=====
Calculated reaction enthalpies from bond strengths (isolated molecules, 298.15 K, bond dissociation enthalpies in kcal/mol, machine-learned potential, ±0.5 kcal/mol)

C1=CC(c2ccccc2)C1 + Cl -> Clc1ccccc1C1C=CC1 + [H][H]; broken C-H in C1=CC(c2ccccc2)C1 112.6, Cl-H in Cl 103.0; formed C-Cl in Clc1ccccc1C1C=CC1 97.4, H-H in [H][H] 104.1; ΔH 215.6 - 201.5 = 14.1 kcal/mol
=====

How many lines before this contain "potential"?

1

Paul: The invaders are coming. They’re a white tsunami sweeping across the land, surrounding and engulfing everything in their wake, threatening to drag it all beneath the waves. They settle and they spread, they capture and they conquer. Gradually, methodically, they destroy everything.
You and your fellow spirits are all that stands in their way. Together, you will burn, drown and starve as many of them as you can. But, more than anything else, you’ll horrify them, with the hope that your actions are so soul-rendingly awful that their like are never seen again. It’s time to be terrifying.
First of all, wow. I’m not sure when I last played something so wanton. Spirit Island is a cooperative game all about annihilation, about levelling cities and slaughtering settlers. It gives you so very many ways to do this, so many combinations that produce the same two results: death and destruction.
It’s also a coldly mechanical experience, with a card-driven menace that you come to understand and anticipate, so much so that it wouldn’t be unreasonable to label it “Pandemic with people.” You and your fellow players are trying your best to manage the constant, rampant growth of what is basically an invasive species: colonists.
Unlike Pandemic, where each player flexes one unique talent, the spirits here can gain a wealth of abilities as the game progresses. To balance this, the invading forces themselves become more aggressive. They expand, they entrench, they cause irreversible damage. And if they cause too much, you lose. If they kill too many indigenous people, you lose. If they exhaust their deck of orders, you lose.
You, meanwhile, begin so benign, each spirit almost powerless. You drop a couple of circular presence tokens, showing the few areas your spirit can work its magic near, and you hold a starting hand of meek, milquetoast power cards. Each turn, every spirit chooses one of three actions which, in various combinations, will allow them to add more powers to their repertoire, accumulate some of the energy they need to unleash those powers, recycle their discard of exhausted powers or add a little more presence to the island.
Adding presence has the bonus effect of pulling a presence token off a spirit’s board, which exposes another space on either an energy or a card track. The energy value is the amount of energy (or special, combo-causing element) you are guaranteed to gain every turn, while the amount of cards corresponds to how many powers you can unleash at once. Imagine being the sky god who has to choose between thunder or lightning.
Meanwhile, the invaders have founded several settlements and are setting out to build more. Not only will those explorers build next turn, but every other settlement will also grow. Cities and towns birth even more cities and towns, making you feel like they’re unfolding out of each other like some non-euclidean nightmare. These people don’t stop.
Invaders are also filthy. It won’t be long before they begin to ravage, killing the indigenous people that you need to protect and dropping grey blight tokens outside their towns and cities. Blight pollutes the land, spreads as effortlessly as warm butter and removes any presence tokens it touches. It can end the game very quickly if it becomes too common and you can clean some of it up if maybe you’re playing the right spirit or maybe you can flex the right power.
But you’re barely coping. The spirit you start with is a persnickety poltergeist, only able to knock down solitary scouts or prod something into an adjacent space. You’re facing a flood with a mop. However, even small changes can yield significant results and if you can control where the invaders go, you have a far better chance of limiting their vandalism.
You see, they march like clockwork soldiers, their actions ordered by cards that tell them what land types explore or ravage next, always sending them on the same predictable explore-settle-ravage routine. If you can nudge a town out of a jungle that it was about to pollute, that land will stay as clean as a germophobe’s whistle. Though such things may only work for one turn, that’s often all that you need. One more turn to hold out. To grow a little stronger.
So you build your strategy around this predictable plodding, seeing where you have to act next and ignoring areas not in immediate danger. You begin a strange, turn-by-turn dance where you collectively guide and prune the invaders as best you can. A vital consideration in this quirky quickstep is the speed of each power you employ. Some fire off before the invaders take their turn, others resolve after.
All this certainty is why Spirit Island has to make its invaders so powerful and so persistent. Whichever of the game’s colonial forces you play against (each with particular programming and abilities), the certainty of their actions is balanced by their severity. While it means you’re fighting a tireless beast of an opponent, it also means you’re rarely surprised. The challenge is more computational than creative; difficult, but dry.
Still, there’s always fire, famine and flood to spice things up, and Spirit Island excels at giving you horrible ways to harm people. While you’ve been carefully corralling the invading forces, you’ve also gained new powers. You’re starting to feel strong.
Depending upon which spirit you play, you either take the next card from a pre-drafted and predictable stack, or choose one of four from the huge decks of minor or major powers (discarding a minor power if you grab a major). Drawing from a big deck seems more exciting, but knowing what you’ll gain next can be hugely helpful, especially in the early stages.
And there are so many. There are cards that create pillars of fire, cards that raise the dead, even cards that rot the land. The selection is initially thrilling, but the shine wears off as you realise that most of these distill down to the same basic outcomes: they damage invaders, they reposition something, they protect land from blight or they create fear. Fear I’ll explain in just a moment, but first let me tell you about being spirit buddies.
Being spirit buddies is the best. Throughout the game, your limited and specific abilities mean you need to constantly talk to each other about which powers you can deploy and how those can help. Can one of you push invaders into someone else’s range? Can someone contribute a little extra energy? Can someone please make my powers fire faster?!
With each spirit having particular abilities, plus a growing hand of unique power cards, you’re always discussing tactics. No one player dominates the decision-making, a common problem in some cooperative games, and it also gives a wonderful contrast to the reliable, robotic actions of the invaders. The spirits feel organic and ever-changing, even if you’re really just trying to squeeze the highest, meanest values out of the cards you hold.
I know what you’re about to ask. Do some spirits compliment each other better than others? Absolutely. Two or three players choosing their spirits may end up with a weak or perhaps even doomed combination. Disappointingly, though Spirit Island doesn’t feel dreadfully imbalanced, it can punish new players who aren’t able to deploy the right amount of damage, manipulation and… fear.
While killing invaders helps, that fear is the currency that will buy most victories. Certain powers create fear, as does destroying a settlement. Once enough fear is earned, something snaps in the colonists and explorers might suddenly vanish, cities could be abandoned or the indigenous people might strike back.
These events are sometimes turning points in the game, other times they’re barely a misstep in the march of the invaders, but trigger enough of them and you can reduce the victory conditions from having to kill all of your enemies to having to only remove towns or cities. It’s progress well-earned.
And yet… All this hard work doesn’t feel exciting. Spirit Island is constantly challenging and, depending on just how tough you want it to be, different scenarios and invaders can sharply alter various values and ratios, building faster or do more damage to the environment. These are variations on a theme, however, and the more I tried different things, the more familiar they felt.
Don’t get me wrong, I appreciate the momentum, the single-mindedness of those advancing antagonists, but I also began to want something more spontaneous. Sure, cooperative experiences likes these are often going to have an at least somewhat solvable, somewhat mechanical opponent that faces the players, but every game I’ve played has followed the same arc: It began almost overwhelmingly difficult, we wrestled things under control, then we wrought vengeance. It became as predictable as its invaders.
Spirit Island is a tenacious and taxing experience that turns the traditional colonial/resource exploitation theme on its head, showing indigenous people fighting back (also a pleasant change from the West’s modern invasion paranoia, à la Fortress America). Its ideas and its approach are very welcome, earning it many hours on my table the last few weeks, but there are too many other cooperative games I want to return to. It just doesn’t quite cut it.
Pandemic Legacy is still one of the finest all-round experiences out there, while Freedom: The Underground Railroad remains one of the toughest. Space Alert offers something more madcap and unpredictable, and Mysterium shows how difficult things get when they become even a little abstracted. Though I’ve enjoyed Spirit Island’s fire and ferocity, it’s only made me miss these favourites.